Keep only the lines further on with "structures".

/*
Relaxed crystal structures (calculated, ±0.03 eV per atom)

AuCl4O3
Space group P2_1/c (No. 14), 32 atoms in the conventional cell
Cell: a = 7.839 Å, b = 11.650 Å, c = 10.678 Å, β = 128.42 °
Au ×4 at 0.7647 0.5074 0.0200
Cl ×4 at 0.7735 0.6293 0.1936
Cl ×4 at 0.8702 0.3458 0.1649
Cl ×4 at 0.6710 0.6934 0.9229
Cl ×4 at 0.7288 0.4121 0.8210
O ×4 at 0.5080 0.3736 0.4326
O ×4 at 0.6864 0.0740 0.9961
O ×4 at 0.7500 0.4364 0.4129
Volume 191.0 Å³ per formula unit, formation energy 1.24 eV per formula unit

Nd2Mo4O15
Space group P-1 (No. 2), 42 atoms in the conventional cell
Cell: a = 7.375 Å, b = 7.483 Å, c = 11.680 Å, α = 88.87 °, β = 83.84 °, γ = 83.97 °
Nd ×2 at 0.7541 0.5874 0.7754
Nd ×2 at 0.3236 0.9093 0.7757
Mo ×2 at 0.5612 0.7472 0.4714
Mo ×2 at 0.2731 0.4290 0.8713
Mo ×2 at 0.7722 0.0708 0.8713
Mo ×2 at 0.9057 0.3281 0.4710
O ×2 at 0.9153 0.5256 0.5960
O ×2 at 0.3326 0.7079 0.4396
O ×2 at 0.4258 0.5942 0.8201
O ×2 at 0.6482 0.9039 0.8122
O ×2 at 0.7061 0.5699 0.4092
O ×2 at 0.1348 0.7721 0.6568
O ×2 at 0.3007 0.9028 0.9822
O ×2 at 0.0335 0.1668 0.5372
O ×2 at 0.5757 0.7340 0.6213
O ×2 at 0.0050 0.9921 0.8510
O ×2 at 0.7235 0.5938 0.9800
O ×2 at 0.7363 0.2812 0.8035
O ×2 at 0.3413 0.2158 0.8116
O ×2 at 0.0525 0.5103 0.8404
O ×2 at 0.6231 0.9491 0.4069
Volume 318.7 Å³ per formula unit, formation energy -52.28 eV per formula unit

Relaxed crystal structures (±5 kJ/mol per atom)

### Zr4Ir12B15
Space group P-1 (No. 2), 31 atoms in the conventional cell
Cell: a = 3.504 Å, b = 7.517 Å, c = 13.022 Å, α = 89.98 °, β = 90.00 °, γ = 90.00 °
Zr ×2 at 0.7492 0.4997 0.1687; neighbours 9 B at 2.56–2.62 Å, 9 Ir at 2.88–3.10 Å, 2 Zr at 3.50 Å
Zr ×2 at 0.7470 0.0005 0.6648; neighbours 9 B at 2.54–2.63 Å, 9 Ir at 2.87–3.09 Å, 2 Zr at 3.50 Å
B ×1 at 0.5000 0.0000 0.0000; neighbours 2 B at 1.75 Å, 6 Ir at 2.41 Å
B ×1 at 0.5000 0.5000 0.5000; neighbours 6 Ir at 2.37 Å
B ×1 at 0.0000 0.0000 0.0000; neighbours 2 B at 1.75 Å, 6 Ir at 2.41 Å
B ×2 at 0.2405 0.3282 0.2781; neighbours 4 Ir at 2.13–2.18 Å, 3 Zr at 2.58–2.62 Å
B ×2 at 0.2453 0.8264 0.7743; neighbours 4 Ir at 2.15–2.18 Å, 3 Zr at 2.56–2.61 Å
B ×2 at 0.2468 0.7499 0.2007; neighbours 4 Ir at 2.15–2.17 Å, 3 Zr at 2.57–2.61 Å
B ×2 at 0.2386 0.2515 0.6958; neighbours 4 Ir at 2.13–2.18 Å, 3 Zr at 2.57–2.63 Å
B ×2 at 0.2507 0.4229 0.0258; neighbours 4 Ir at 2.14–2.17 Å, 3 Zr at 2.60–2.62 Å
B ×2 at 0.2344 0.9210 0.5252; neighbours 4 Ir at 2.14–2.18 Å, 3 Zr at 2.54–2.62 Å
Ir ×2 at 0.2600 0.5920 0.3383; neighbours 5 B at 2.13–2.37 Å, 6 Ir at 2.78–3.50 Å, 3 Zr at 2.88–3.06 Å
Ir ×2 at 0.2511 0.0920 0.8355; neighbours 6 B at 2.15–2.42 Å, 6 Ir at 2.84–3.50 Å, 3 Zr at 2.90–3.07 Å
Ir ×2 at 0.2485 0.7081 0.0368; neighbours 6 B at 2.15–2.41 Å, 6 Ir at 2.84–3.50 Å, 3 Zr at 2.91–3.10 Å
Ir ×2 at 0.2630 0.2107 0.5342; neighbours 5 B at 2.13–2.37 Å, 6 Ir at 2.78–3.50 Å, 3 Zr at 2.87–3.04 Å
Ir ×2 at 0.2525 0.2000 0.1280; neighbours 6 B at 2.14–2.41 Å, 6 Ir at 2.84–3.50 Å, 3 Zr at 2.90–3.09 Å
Ir ×2 at 0.2582 0.6976 0.6273; neighbours 5 B at 2.14–2.38 Å, 6 Ir at 2.78–3.50 Å, 3 Zr at 2.89–3.04 Å
Volume 343.0 Å³ per formula unit, formation energy -1576 kJ/mol

---

### YAl3C3
Space group P6_3/mmc (No. 194), 14 atoms in the conventional cell
Cell: a = 3.413 Å, c = 17.222 Å
Y ×2 at 0.0000 0.0000 0.5000; neighbours 6 C at 2.54 Å, 6 Al at 3.03 Å, 6 Y at 3.41 Å
Al ×4 at 0.3333 0.6667 0.3663; neighbours 4 C at 2.00–2.09 Å, 3 Al at 2.81 Å, 3 Y at 3.03 Å
Al ×2 at 0.3333 0.6667 0.7500; neighbours 3 C at 1.97 Å, 6 Al at 2.81 Å
*/

Relaxed crystal structures (calculated, ±0.03 eV per atom)
Relaxed crystal structures (±5 kJ/mol per atom)